By Melisa Tezcan
A military coup earlier this year saw the northern region of Mali fall into the hands of Islamic and separatist rebels. Eight months on and the rebels have maintained their hold, causing thousands of citizens to flee their homes and sparking an international humanitarian crisis.
Taking back the northern region of Mali from the rebels looks set to result in bloodshed. With the U.N. backing a military intervention and the rebels prepared to retaliate at all costs, commentators have argued that “war” in Mali is now “inevitable”. The assumption here is that the intervention will lead to prolonged and intense violence amongst the rebels.
Next comes calculated results. The piece continues afterwards.
=====
Heats of reaction (computed, gas phase, 298.15 K, machine-learned potential, ±1 kcal/mol)

reaction: type | heat of reaction (kcal/mol) | ΔG (kcal/mol)
O=C(CC(O)(O)C1CC1)C1CCCC2CCCNC21 + hydrogen, [H][H] -> CCCC(O)(O)CC(=O)C1CCCC2CCCNC21: opening of the three-membered ring with hydrogen | -31.9 | -24.4
O=C(CC(O)(O)C1CC1)C1CCCC2CCCNC21 + methanol, CO -> COC(O)(CC(O)(O)C1CC1)C1CCCC2CCCNC21: addition of methanol to the carbonyl group | -1.7 | 11.5
O=C(CC(O)(O)C1CC1)C1CCCC2CCCNC21 + methylamine, CN -> CN=C(CC(O)(O)C1CC1)C1CCCC2CCCNC21 + water, O: imine formation with methylamine | 0.3 | 1.3
O=C(CC(O)(O)C1CC1)C1CCCC2CCCNC21 + methane, C -> CC(=O)C1CCCC2CCCNC21 + CC(O)(O)C1CC1: exchange of groups with methane | 9.6 | 5.8


Reaction enthalpies from bond strengths (calculated, gas phase, 298.15 K, bond dissociation enthalpies in kcal/mol, ±0.4 kcal/mol):

CC1=NNCC1 + ammonia (N) -> methylamine (CN) + C1=NNCC1: ΔH 16.5 kcal/mol
  broken: C-C in CC1=NNCC1 105.4, N-H in ammonia (N) 107.2
  formed: C-N in methylamine (CN) 84.2, C-H in C1=NNCC1 111.9

CC(C)C(Br)CO + hydrogen ([H][H]) -> CC(C)CCO + hydrogen bromide (Br): ΔH -9.4 kcal/mol
  broken: C-Br in CC(C)C(Br)CO 73.0, H-H in hydrogen ([H][H]) 104.1
  formed: C-H in CC(C)CCO 99.3, Br-H in hydrogen bromide (Br) 87.2


Heats of reaction (calculated, isolated molecules, 298.15 K, ±1.8 to 4 kJ/mol)

reaction: type; heat of reaction (kJ/mol); ΔG (kJ/mol)
CC#CC(C)CC=O + C ⇌ C#CC(C)CC=O + CC: exchange of groups with methane; 28.2; 29.3
CC#CC(C)CC=O + [H][H] ⇌ CC=CC(C)CC=O: hydrogenation of the C#C bond to C=C; -161.4; -121.2
C=CCCN(C)C(=O)COC(F)(F)F + O ⇌ C=CCCNC + O=C(O)COC(F)(F)F: hydrolysis of the C(=O)-N bond; 30.4; 20.2
C=CCCN(C)C(=O)COC(F)(F)F + O ⇌ CC(O)CCN(C)C(=O)COC(F)(F)F: addition of water to the C=C bond; -51.2; 0.4
O=C1CC1CO ⇌ O=CC1CC1=O + [H][H]: loss of hydrogen from the alcohol; 65.8; 30.7
O=C1CC1CO + CN ⇌ CN=C1CC1CO + O: imine formation with methylamine; -26.7; -21.2
O=CCC(=O)OCCO + C#N ⇌ N#CC(O)CC(=O)OCCO: addition of hydrogen cyanide to the carbonyl group; -67.2; -17.6
O=CCC(=O)OCCO + C ⇌ CCO + COC(=O)CC=O: exchange of groups with methane; 29.9; 14.3
CS(=O)(=O)COC(=O)NCBr + O ⇌ CS(=O)(=O)CO + O=C(O)NCBr: hydrolysis of the C(=O)-O bond; -0.5; -9.9
CS(=O)(=O)COC(=O)NCBr + O ⇌ CS(=O)(=O)COC(=O)O + NCBr: hydrolysis of the C(=O)-N bond; 25.6; 16.7
CCNc1nc(CC(=O)O)ncc1C(N)=O + O[N+](=O)[O-] ⇌ CCNc1nc(CC(=O)O)nc([N+](=O)[O-])c1C(N)=O + O: nitration of the aromatic ring with nitric acid; -99.0; -92.9
CCNc1nc(CC(=O)O)ncc1C(N)=O + CN ⇌ CCNc1nc(CC(=O)NC)ncc1C(N)=O + O: condensation of the acid with methylamine; -31.6; -29.9
=====
(end of the data)
Arguably, were E.U. and U.N. countries willing to deploy troops, and Algeria willing to offer military assistance, the intervention would be considerably more effective and the risk of sustained conflict significantly reduced. Increased military presence in the region may provoke settlement negotiations with some rebel groups, whilst bolstering the chance of success against others. According to Gregory Mann, Mali commentator and professor at Columbia University, “If the military skill set and political willpower is there… it would not be enormously difficult to remove the[se] Islamist fighters”.
At this stage however, policy makers are limited in both these regards. Mali itself is politically fragile. The government infrastructure rests upon a tentative coalition between the military and the executive. Both factions are relatively unpopular and lack political clout. Given this, the U.N deemed that strategic responsibility for the intervention should lie with the wider regional group ECOWAS (The Economic Community of West African States).
This in itself has proved problematic and reaching a consensus has not been easy. According to ECOWAS director for external relations, Abdel Fatau Musah, there are a number of “stakeholders” whose values need to be reflected in the policy, namely those of neighbouring countries, Algeria and Mauritania, the former of which is particularly opposed to any form of military intervention.
Unrelated to the article above, numbers from a calculation:
Conformers of C=C[C@@H](OC(=O)CB(O)O)OC(F)(F)F, calculated (isolated molecules, atoms numbered as in the SMILES, hydrogens last, ±0.1 kcal/mol):

conformer: shape, relative energy (kcal/mol)
- 1: C1-C2-C3-O4 117°; C2-C3-O4-C5 -120°; C3-O4-C5-O6 3°; O4-C5-C7-B8 -142°; C5-C7-B8-O9 -23°; hydrogen bond O9-H···O6 1.97 Å, 0.00
- 2: C1-C2-C3-O4 -121°; C2-C3-O4-C5 -97°; C3-O4-C5-O6 4°; O4-C5-C7-B8 -59°; C5-C7-B8-O9 35°, 1.88
- 3: C1-C2-C3-O4 127°; C2-C3-O4-C5 -153°; C3-O4-C5-O6 2°; O4-C5-C7-B8 -146°; C5-C7-B8-O9 161°; hydrogen bond O10-H···O6 1.95 Å, 1.96
Furthermore, even if a policy is devised within ECOWAS, it may be met with scepticism on the grounds that the organisation does not have a sound human rights record when it comes to the deployment of troops. If it is to gather the support of the international community, and thereby swift implementation, accountability must be built into the proposal.
Looking to the military component, there are additional limitations that need to be considered. As previously mentioned, Western nations including France and U.S will not be offering support in the form of military personnel. These constituents will come directly from Mali and its regional allies in ECOWAS; around 6000 troops in total. When we consider the vast terrain of northern Mali, around the size of Texas, together with thousands of miles of borderland – this military provision is relatively underwhelming. Looking at these figures in relation to the number of rebel recruits thought to be in the region, there is certainly cause for concern.
Furthermore, the military infrastructure itself is flawed. There are deep fissures between military ranks that need to be reformed before deployment can take place. Many troops remain disillusioned with the central government, and the possibility of their defection remains high. Policy makers need to be wary of the dangers that heavily armed, yet unprincipled, personnel may pose, as there is a risk that these individuals will disperse and leave their weapons in the hands of the rebels.
At this stage, we can be relatively certain that a military intervention in northern Mali is on the cards. What is still up for debate is whether or not this will lead to an outright conflict. Certainly, according to some rebel leaders, intervention means war. Hamaha, head of security for rebel group MUJAO, has threatened retaliation: “If an international or Malian military force attacks us, we will take Bamako in 24 hours…the international community is slow to strike because it knows that if it does, it will spark a worldwide jihad”.
In order to minimise the likelihood and potency of these threats, the intervention itself would need to be swift, well managed and properly equipped. As it stands, with Algeria withholding its resources, the West withholding its troops and the Malian military in tatters, the intervention may serve only to ignite a spark that it is unable to put out.